Lab Technician
IMHO Adam and Emily both need to go; and only because they started this whole nonsense and campaign to get Adam back.
Since when was Emily involved in the campaign to get Adam back full time? I wasn't aware that she had anything to do with it. As far as I know, fans of Adam/Eric started the petition, Facebook groups, encouraged others to write in to CBS to get Adam back full time. In fact, I believe in terms of organizing, Adam's Yahoo Fan Group did a lot of the work. While Adam is in touch with the owner/maintainer of the group, he does not control it, and merely expressed gratitude that he had so many fans who enjoyed him on the show.
I have lost all respect for Adam and Emily
Again, I wasn't aware that they were in control of the show. Do you have any evidence that they do? Sure, they can share ideas for what direction they want their characters to go in, but it's the writers who produce the stories, and the producers who have the most control. I guess I must have missed the article about how Adam and Emily threw tantrums and refused to come out of their trailers until they got their way. :lol:
THIS SHOW IS NOT CSI: CALLEIGH/ERIC!!!!:brickwall::brickwall::brickwall::brickwall:
Adam has been in 5 of 15 of the episodes that have aired so far. How is it CSI:Calleigh/Eric if there is no Calleigh/Eric in two thirds of the episodes?
I understand being frustrated that Ryan, Frank, and Natalia haven't been as prominent for a while, especially if they're some of your favorite characters. But blaming Adam and Emily for it when there's no evidence to prove that they're the ones calling the shots isn't really fair. Just as Adam's fans were free to start a petition to get him back on the show, or write into CBS, you have the right to start a petition to give other characters more screen time, and write to the execs expressing your displeasure.
I had read someplace else (can't remember where;its been months ago) that Emily and Eva both were trying to get him reinstated (so to speak). Forgive me for not remembering where. From now on I will bring it up immediately (as not to forget).
The piece is interrupted here by numbers from a calculation:
'''
## Crystal structures (computed, ±0.05 eV/atom)

FeBiC6N6O4
Space group P-1 (No. 2), 36 atoms in the conventional cell
Cell: a = 6.930 Å, b = 7.153 Å, c = 13.515 Å, α = 87.93 °, β = 85.83 °, γ = 62.63 °
Fe ×1 at 0.0000 0.0000 0.5000; neighbours 6 C at 1.91–1.93 Å
Fe ×1 at 0.0000 0.0000 0.0000; neighbours 6 C at 1.90–1.93 Å
Bi ×2 at 0.3407 0.3376 0.7500; neighbours 6 N at 2.27–2.59 Å
C ×2 at 0.8242 0.9430 0.0986; neighbours 1 N at 1.17 Å, 1 Fe at 1.90 Å
C ×2 at 0.7536 0.1517 0.9208; neighbours 1 N at 1.16 Å, 1 Fe at 1.93 Å
C ×2 at 0.8860 0.8649 0.4178; neighbours 1 N at 1.16 Å, 1 Fe at 1.92 Å
C ×2 at 0.7780 0.0546 0.6029; neighbours 1 N at 1.16 Å, 1 Fe at 1.91 Å
C ×2 at 0.1867 0.7344 0.5599; neighbours 1 N at 1.16 Å, 1 Fe at 1.93 Å
C ×2 at 0.0614 0.7436 0.9324; neighbours 1 N at 1.16 Å, 1 Fe at 1.93 Å
N ×2 at 0.1813 0.2131 0.6346; neighbours 1 C at 1.16 Å, 1 Bi at 2.39 Å
N ×2 at 0.3567 0.9089 0.3334; neighbours 1 C at 1.16 Å, 1 Bi at 2.28 Å
N ×2 at 0.2817 0.0921 0.8399; neighbours 1 C at 1.17 Å, 1 Bi at 2.27 Å
N ×2 at 0.3913 0.7607 0.1292; neighbours 1 C at 1.16 Å, 1 Bi at 2.40 Å
N ×2 at 0.3010 0.5751 0.5964; neighbours 1 C at 1.16 Å, 1 Bi at 2.58 Å
N ×2 at 0.0995 0.5890 0.8914; neighbours 1 C at 1.16 Å, 1 Bi at 2.59 Å
O ×2 at 0.8410 0.4929 0.7587; neighbours 2 O at 1.47 Å
O ×2 at 0.4745 0.3212 0.2653; neighbours 2 O at 1.47 Å
O ×2 at 0.3257 0.3090 0.1965; neighbours 2 O at 1.47 Å
O ×2 at 0.2804 0.4404 0.3317; neighbours 2 O at 1.47 Å
Volume 296.7 Å³ per formula unit, formation energy 0.603 eV/atom

Pr21Fe8C12Bi7
Space group Fm-3m (No. 225), 192 atoms in the conventional cell
Cell: a = 16.093 Å
Pr ×32 at 0.3633 0.8633 0.3633; neighbours 3 C at 2.63 Å, 3 Fe at 3.01 Å, 3 Bi at 3.32 Å, 10 Pr at 3.81–4.40 Å
Pr ×48 at 0.0000 0.6702 0.1702; neighbours 2 C at 2.48 Å, 2 Fe at 3.20 Å, 3 Bi at 3.36–3.87 Å, 9 Pr at 3.63–3.87 Å
Pr ×4 at 0.0000 0.0000 0.0000; neighbours 6 Bi at 3.36 Å, 8 Pr at 3.81 Å
Fe ×32 at 0.1955 0.1955 0.6955; neighbours 3 C at 1.92 Å, 3 Fe at 2.48 Å, 6 Pr at 3.01–3.20 Å
Bi ×24 at 0.2910 0.0000 0.5000; neighbours 9 Pr at 3.32–3.36 Å
Bi ×4 at 0.0000 0.5000 0.0000; neighbours 12 Pr at 3.87 Å
C ×48 at 0.2500 0.2500 0.8952; neighbours 2 Fe at 1.92 Å, 4 Pr at 2.48–2.63 Å
Volume 1042.0 Å³ per formula unit, formation energy -0.645 eV/atom

BiH8GeC2NS4
Space group P2_1 (No. 4), 34 atoms in the conventional cell
Cell: a = 6.680 Å, b = 6.944 Å, c = 10.567 Å, β = 106.24 °
Ge ×2 at 0.2145 0.1891 0.8424; neighbours 4 S at 2.19–2.24 Å
Bi ×2 at 0.2339 0.7868 0.0468; neighbours 6 S at 2.62–3.36 Å
H ×2 at 0.2698 0.7726 0.7112; neighbours 1 N at 1.03 Å
H ×2 at 0.3325 0.5472 0.6836; neighbours 1 N at 1.04 Å
H ×2 at 0.6299 0.7377 0.7046; neighbours 1 C at 1.09 Å
H ×2 at 0.5300 0.6574 0.5379; neighbours 1 C at 1.09 Å
H ×2 at 0.4827 0.8971 0.5828; neighbours 1 C at 1.09 Å
H ×2 at 0.9875 0.6494 0.5539; neighbours 1 C at 1.09 Å
H ×2 at 0.1140 0.8157 0.4733; neighbours 1 C at 1.09 Å
H ×2 at 0.1527 0.5652 0.4584; neighbours 1 C at 1.09 Å
C ×2 at 0.5022 0.7482 0.6150; neighbours 3 H at 1.09 Å, 1 N at 1.48 Å
C ×2 at 0.1275 0.6779 0.5238; neighbours 3 H at 1.09 Å, 1 N at 1.48 Å
S ×2 at 0.0209 0.9297 0.7998; neighbours 1 Ge at 2.19 Å, 1 Bi at 2.78 Å
S ×2 at 0.0114 0.4454 0.8275; neighbours 1 Ge at 2.22 Å, 2 Bi at 2.62–3.36 Å
S ×2 at 0.4274 0.2370 0.7214; neighbours 1 Ge at 2.19 Å, 1 Bi at 2.85 Å
S ×2 at 0.6014 0.6315 0.9484; neighbours 1 Ge at 2.24 Å, 2 Bi at 2.63–3.11 Å
N ×2 at 0.3076 0.6842 0.6428; neighbours 2 H at 1.03 Å, 2 C at 1.48 Å
'''
(end of the data)
As far as the E/C act; just read the board. Not to mention all the fans screaming about his fulltime return; the continuation of the E/C drama and some fans wanting to keep both Adam and EC. This whole situation has overshadowed the season. Esp. with the will they or won't they; get married, have a baby; make everyone sick in the process. I call it the Calleigh/Eric fiasco. :brickwall::brickwall: I realize he has only been in a few epi.; but I prefer he not be there at all, b/c when he is everyone else suffers on screentime.
Bond lengths by coordination number (computed)

bond     neighbours  average length, median (Å)  average length, middle 80% (Å)  crystals  example
Nb(V)–O  4           1.85                        1.84–1.86                       5         LaNbO4
Nb(V)–O  5           1.92                        1.89–1.93                       14        KNaNdNbO5
Nb(V)–O  6           1.98                        1.95–2.00                       473       Na4La3NbP6O24

---

bond  neighbours  average length, median (Å)  average length, middle 80% (Å)  crystals  example
Nb–O  4           1.89                        1.84–2.04                       51        Bi47Nb16O111
Nb–O  5           1.93                        1.89–2.05                       60        K2Na2Gd4Nb2O13
Nb–O  6           1.99                        1.96–2.03                       2030      Na12Zn5NbP9O36
Nb–O  7           2.11                        2.02–2.23                       13        Cd2Nb2O7
Nb–O  8           2.10                        2.02–2.17                       14        MgNb2B2O8

---

bond,neighbours,"average length, median (Å)","average length, middle 80% (Å)",crystals,example
Ge(IV)–O,4,1.75,1.74–1.77,236,K2ZnGeO4
Ge(IV)–O,5,1.85,1.82–1.87,25,Na3LaSiGeP2O12
Ge(IV)–O,6,1.88,1.85–1.92,161,Na3ZnGeP3O12

---

| bond | neighbours | average length, median (Å) | average length, middle 80% (Å) | crystals | example |
| --- | --- | --- | --- | --- | --- |
| Hf(IV)–S | 6 | 2.52 | 2.48–2.54 | 11 | Ag2HfS3 |
| Hf(IV)–S | 7 | 2.61 | 2.59–2.63 | 4 | Gd2HfS5 |

---

| bond | neighbours | average length, median (Å) | average length, middle 80% (Å) | crystals | example |
| --- | --- | --- | --- | --- | --- |
| Hg(II)–I | 4 | 2.79 | 2.78–2.80 | 11 | Ag2HgI4 |

---

{"bond": "Hg–Se", "neighbours": "4", "average length, median (Å)": "2.65", "average length, middle 80% (Å)": "2.60–2.69", "crystals": "59", "example": "RbHgSbSe3"}
Back to the piece.
As far as having proof that they are in control; I don't think they have complete control (as you say); but they sure can influence or sway people. Adam has tweeted before; telling the fans if they want his return to write CBS. I am not saying anything that hasn't been out there for awhile. This whole thing has gotten out of control. IMO the actors themselves are not activly participating; but they fueled the already raging fire. It doesn't help the situation any when Adam tweets and leaves some of his fans to speculate on the situation.
Bottom line is Miami has too may actors to accomodate all of them without having to sacrifice someone permemantly or placing one on recurring status. I don't beleive Jon is that person. However, like some have mentioned TPTB will do what they want. And yes we have considered a petition for Jon's increased screentime.
Most of the time I read these posts and do not respond; but the speculation on Jon being the scrificial lamb because of his legal issue, should not even enter into this discussion. He is not as well known as some others who have been in trouble, but he is a big part of the series and would take a huge amount of fans with him; if he were to leave.
With that being said; I don't want to offend anyone.